Pafuera Telarañas
While most media and the general public grabbed on “Malo” for its furious socially-conscious topic, they forgot about this amazingly fragile song where Bebe literally turns herself into a mystical chantress. Her raspy voice has never sounded as beautiful and her lyrics peaked amazing heights. There’s enough feeling here to spare out some tears and provoke wet dreams (ok, that sounded nasty, anything sounds dirty in front of such crystalline piece). CR

Ortopedias Bonitas
They’re the wackiest band around but if you play close attention to “El Cartero” you’ll notice the melody is as pretty as any song by Natalia Lafourcade. It’s just that the dude has an erratic crying voice, which he claims to be inspired by all the sad people in the world, this is one stunning inspiration. Beautifully orchestrated, random-meets-poetic lyrics, enough to want to join them “ya estoy de puta madre.” CR

Valentina Fel
Valentina Fel’s first single is like a hyperbole of music’s very own fetishism. It proposes a contract, to let things go on and off as they please, to have fun without attachment. Of course it’s hard to not be attached to something, especially on an age of new media, and that’s where Valentina raises the bar, she dislocates sound as daring as she makes up new words to sew a dance tune. CR

She Wolf
I feel like I’ve written about “Loba” about 1,000 times now—probably because I actually have. To summarize its greatness in short: Liquid funk bass line, glittery guitar strumming, thumping beat, deliciously two-faced lyrics, that gloriously unique voice, and, of course, DISCO STRINGS. Who do I have to write to get an official proclamation that “Loba” be the only recognized version of this song, like they did with “99 Luftballoons”?? AC

Mágico Corazón Radiofónico
One of those kite songs, so round and attached to its beat that it becomes a flying object, a song on continuum. Because of its peculiar form, it’s hard to keep up with its lyrics, but don’t fear, try shoegaze and soon you’ll found yourself holding the string. They’re far more than just some Babasonicos pupils; it’s the start of a great new Argentinean band. CR

El Idolo
“El ídolo” plays like a groovy, retro, cabaret classic from a huge, fading crooner (remember Raphael?)… Yet the kitsch humor’s totally intentional here. Adanowsky delivers a nearly spoken melody with the panache of the true performer. Witty lyrics reveal his lineage. A lion alongside fans’ schreeching complete the oddness. To sum it all, some YouTube-Comments poetry: "te amo adanowsky / estás todo buenowsky / y además tu voz es… tan seductorwsky". JMT

Calle 13
An effortlessly sweet, almost talkative song from Calle 13? Yes! It’s like Residente took some pills to chill out for a moment and just allowed words to gently come out of him. Visitante’s elaborate composition drags his brother for a one of a kind voyage of galactic accordions and whatnot. The song is also an everlasting elevation that instead of reaching a climax, it finds silence and makes peaks out of it. CR

Hoy a las ocho
I first heard this song on the excellent, sadly defunct podcast Ritmo Latino. It made a nice impression upon first listen, even if it all felt a tad light. But like all many other songs I discovered there, I decided that it was worth the effort to listen to it again. And am I glad I did, because this is one of the most joyful songs of its time. Thanks internet. AC

Unrelated to the text above, numbers from a calculation:
~~~
Conformers, computed (isolated molecules, atoms numbered as in the SMILES, hydrogens last, ±0.4 kJ/mol)

N#C[C@H]1CNCO[C@H]2CCCCC[C@H]12

conformer: shape, ΔE (kJ/mol)
1: differs in other angles, 0.0
2: differs in other angles, 4.2
3: differs in other angles, 7.1
4: differs in other angles, 11.5
5: differs in other angles, 17.2

N#C[C@H]1CNCO[C@@H]2CCCCC[C@H]12

1: differs in other angles, 0.0
2: differs in other angles, 9.1
3: differs in other angles, 12.4
4: differs in other angles, 19.3
5: differs in other angles, 27.8

N#C[C@H]1CNCO[C@@H]2CCCCC[C@@H]12

1: differs in other angles, 0.0
2: differs in other angles, 5.1
3: differs in other angles, 11.3
4: differs in other angles, 18.8
5: differs in other angles, 21.9

N#C[C@H]1CO[C@H]2CNC[C@H]12

1: differs in other angles, 0.0
2: differs in other angles, 0.2
~~~
Back to the text.

“Saul” is at first listen merely another sweet pop song. Over time though, it dovetails into a heartbreaking tale of a young man’s identity crisis. Brilliantly, the music relies on the same inverted theme as the lyrics; where the playing increases in buoyancy as the words get bleaker. It may not be as gritty as anything by the Velvet Underground, but not even Lou Reed ever made cross-dressing sound this upbeat. AC

He is as talented as unrecognized, Domingo En Llamas jokes he doesn’t have any fans and that his music is only heard by his family and friends. Wrong! As long as he keeps his wide scope as a lyricist and cantautor, he’ll have a fan in all of us. This primitive rolling piece showcases some of his best qualities, a story teller who carries great rhythms while showcasing his one-of-a-kind lyricism. CR

Lemme get this out of the way first: I love Julieta's music, I’m a huge fan and this is one of my favorite songs by her... Phew! ok… so, now, what can I say? It felt pretty groundbreaking when it first came out, & though it could belong in “Aquí”, its poppy school-hymn-meets-B-movie atmosphere wraps its ironic and deep reflection on insatisfaction under a darker, more mature mood. JMT

Tijuana Sessions Vol.3
“What I care about is to see you again” – There’s just something special about artists showing their love to their homeland, here Nortec does a song in the line of “Volver Volver”, utilizing their unique sound and techno abilities to craft their most representative border-line hit. This is all about atmosphere, Nortec takes you there, plus that passing-by excerpt from Julio Preciado singing “Quien dice que ando llorando” is priceless. CR

Hu Hu Hu
Yes, it’s dainty, coy, and her voice is a bit thin, but “Ella es Bonita” reveals so many intricate, beautiful colors, it’s hard not to get lost in the whole experience. Masterfully arranged both musically and vocally, immaculately melodic, and charmingly funny, it’s impossible to resist this song’s charm. Especially when you pick up on the “Stand by Me” horn riff. Awesome. AC

A simplification of We Anderson's The Life Acuatic With Steve Zissou. Argentinean rock was particularly stiff during this decade; Entre Rios helped to enforce my argument that good pop rocks. In its less than two minutes, this song throws the ball, hits it back, bounces on keys and gets picked up by a stunning voice worthy to glorify on its entirely. CR

Ahí Vamos
The best song from what’s arguably his career-best solo album. A criminally minded track that ends up becoming Cerati’s vindication as the legendary position he’s been holding with honors. This piano based builds up its speed with subsequent drums to the complimentary electrifying strings. At the end, what really shines about it is Cerati’s unison with its creation, it’s not the mind behind it, it’s the man living it. CR

Fuera del Tiempo
On the surface, it’s just the teenage dream of a girl in love, but look further and you might just find yourself a the victim of a train carrying love, hate, hope, and a riot-like band making these feelings roll on and on. It’s cute in its own fatalism, transcending as a love song that wants to stop time to capture longer memories, if one has to go vampire to get there, why not? JSB

Ageless entrances between strings and trumpets; it sure sounds like my first love. Kinky’s most praised song is founded on waves, ups and downs, disorder and distorted moments all throughout. Lyrically, the song is a sweet marvel, while Gil Cerezo’s narration adds the warmth of a traditional lover to a very futuristic sound. Bravo. JSB

Cuatro Caminos
One of Café Tacvba’s most upbeat tracks in the line of “El Baile y El Salon”, but sounding like the true rock stars they are. It’s also a defining song in Cuatro Caminos because it draws the album as it is. “Amor y dulzura, fuerza y coraje, cuatro puntos cardinales, por los que navega”, it could also be manifesting our four heros as well. JSB

Próxima Estación… Esperanza
“Que horas son mi corazón?” Somebody forgot to inform Manu Chao that the beating coming from his heart isn’t exactly a clock (although very similar). Borderless from beginning to end, it’s a chant that places attraction on parallel to just about any kind of object, action, place or drug. By far, these are Manu Chao’s most transcendental minutes since “Clandestino.” CR

Diarios de Motocicleta Soundtrack
Warm, embracing guitars; cool, tight, folk/jazzy (& polyrhythmic!) percussion & drums; a double bass giving a heartbeat; sublime strings; a hint of a piano appearing now & again (like the beam from a lighthouse, or the beat under a ritual chant). On top of this: Drexler’s intimate, gorgeous voice telling us that maybe everything’s not lost, rema, rema, rema… offering hope. Boy, he’s got a way to make me cry! JMT

La Maravilla
So, Arcangel “La Maravisha” felt like asking legendary imprisoned rapper Tempo why his colleagues hate him. Tempo responded on the phone, from prison. The outcome is a defining song about the genre’s mediocrity, Tempo’s hope to see the light again and the baptize of Arcangel as the new kid on the block. A gigantic moment to feed Arcangel’s ego and let Tempo’s words spread in freedom. CR

Pibe Cosmo
Our EIC Carlos once wrote about this song, “’La Bonita’ is a beautiful purifying canto that eventually turns as sublime and charmingly addictive as Air France’s ‘Collapsing at your doorstep.’” And he was completely right. This track gives off the feeling that you’re being transported to another part of the world, where your thoughts are as clear as the ocean, where you can see hope, fear, pain, and beauty. Gorgeous. AC

En lo claro
There are certain songs that are worth espousing an extensive critical analysis to discuss their merits and accomplishment. There are songs that inherently fit into the natural lineage of a genre to the point that to discuss that song is to discuss an entire artistic sphere. Then there are songs that are just REALLY FUCKING COOL. Guess which category I’m putting “El Mellao” in? AC

Pasted in at this point: simulation data
Geometry and vibrations of N[C@@H]1CCC[C@H](F)O1, C5H10FNO (computed, isolated molecules, Å, at the energy minimum):

18
C5H10FNO
N -1.5529 1.7375 0.9725
C -0.4332 0.9884 0.5109
C -0.6044 0.5722 -0.9376
C 0.5676 -0.2915 -1.3896
C 0.7755 -1.4540 -0.4231
C 0.8785 -0.9089 0.9789
F 0.9643 -1.9306 1.8820
O -0.2572 -0.1818 1.3314
H -1.4290 1.9935 1.9425
H -2.3917 1.1748 0.9117
H 0.4657 1.6079 0.6176
H -1.5381 0.0091 -1.0164
H -0.6983 1.4659 -1.5524
H 1.4738 0.3198 -1.4223
H 0.4036 -0.6628 -2.3999
H -0.0761 -2.1351 -0.4480
H 1.6766 -2.0172 -0.6624
H 1.7754 -0.2873 1.1042

Harmonic vibrations (cm^-1): 147, 163, 274, 286, 327, 416, 431, 443, 526, 567, 572, 839, 849, 887, 923, 937, 950, 1045, 1070, 1099, 1129, 1164, 1186, 1212, 1224, 1273, 1306, 1348, 1350, 1375, 1385, 1414, 1431, 1456, 1482, 1490, 1507, 1674, 2985, 2999, 3029, 3040, 3058, 3099, 3110, 3116, 3511, 3598
Zero-point energy: 411 kJ/mol
Entropy at 298.15 K (vibrations below 60 cm^-1 counted as 60): 350.7 J/(mol K)
Rotational constants (GHz): 3.051, 1.796, 1.213

An unusual love letter that is full of meanings and implications. It’s barely two minutes and a half and yet is able to underline a meaningful line of adjectives one is able to put on the table for the one special individual rocking our world. Beautiful patterns, strings, and let’s not forget about those echoed reverbs that come and go as if they collapsed with walls. Shimmy shimmy shimmy... CR